# Given
<<<
Effects of one substituent (computed, gas phase, 298.15 K, from a machine-learned potential, ±0.6 kcal/mol)

Hydrogenation of the C=N bond with [H][H]:

substituent: molecule | product | reaction enthalpy (kcal/mol)
- difluoromethyl: CP(C)CC(=N)C(F)F | CP(C)CC(N)C(F)F | -24.2
- chloro: CP(C)CC(=N)Cl | CP(C)CC(N)Cl | -21.8
- silyl: CP(C)CC(=N)[SiH3] | CP(C)CC(N)[SiH3] | -21.4
- H: CP(C)CC=N | CP(C)CCN | -21.1
- tert-butyl: CP(C)CC(=N)C(C)(C)C | CP(C)CC(N)C(C)(C)C | -20.4
- 4-chlorophenyl: CP(C)CC(=N)c1ccc(Cl)cc1 | CP(C)CC(N)c1ccc(Cl)cc1 | -20.0
- 4-cyanophenyl: CP(C)CC(=N)c1ccc(C#N)cc1 | CP(C)CC(N)c1ccc(C#N)cc1 | -19.8
- 4-methylphenyl: Cc1ccc(C(=N)CP(C)C)cc1 | Cc1ccc(C(N)CP(C)C)cc1 | -19.5
- amino: CP(C)CC(=N)N | CP(C)CC(N)N | -10.6

Proton affinity:

substituent: molecule | product | proton affinity (kcal/mol)
- cyano: N#CC1CCN(Cc2ccccc2)C(=O)C1 | N#CC1CCN(Cc2ccccc2)C(=[OH+])C1 | 218.0
- trifluoromethyl: O=C1CC(C(F)(F)F)CCN1Cc1ccccc1 | [OH+]=C1CC(C(F)(F)F)CCN1Cc1ccccc1 | 218.7
- bromo: O=C1CC(Br)CCN1Cc1ccccc1 | [OH+]=C1CC(Br)CCN1Cc1ccccc1 | 220.0
- fluoro: O=C1CC(F)CCN1Cc1ccccc1 | [OH+]=C1CC(F)CCN1Cc1ccccc1 | 220.5
- acetoxy: CC(=O)OC1CCN(Cc2ccccc2)C(=O)C1 | CC(=O)OC1CCN(Cc2ccccc2)C(=[OH+])C1 | 221.0
- mercapto: O=C1CC(S)CCN1Cc1ccccc1 | [OH+]=C1CC(S)CCN1Cc1ccccc1 | 221.1
- methylthio: CSC1CCN(Cc2ccccc2)C(=O)C1 | CSC1CCN(Cc2ccccc2)C(=[OH+])C1 | 222.2
- formyl: O=CC1CCN(Cc2ccccc2)C(=O)C1 | O=CC1CCN(Cc2ccccc2)C(=[OH+])C1 | 223.0
- ethynyl: C#CC1CCN(Cc2ccccc2)C(=O)C1 | C#CC1CCN(Cc2ccccc2)C(=[OH+])C1 | 223.0
- amino: NC1CCN(Cc2ccccc2)C(=O)C1 | NC1CCN(Cc2ccccc2)C(=[OH+])C1 | 223.4
- H: O=C1CCCCN1Cc1ccccc1 | [OH+]=C1CCCCN1Cc1ccccc1 | 223.6
- hydroxy: O=C1CC(O)CCN1Cc1ccccc1 | OC1CCN(Cc2ccccc2)C(=[OH+])C1 | 224.1
- methyl: CC1CCN(Cc2ccccc2)C(=O)C1 | CC1CCN(Cc2ccccc2)C(=[OH+])C1 | 224.2
- methoxy: COC1CCN(Cc2ccccc2)C(=O)C1 | COC1CCN(Cc2ccccc2)C(=[OH+])C1 | 224.9
- cyclopropyl: O=C1CC(C2CC2)CCN1Cc1ccccc1 | [OH+]=C1CC(C2CC2)CCN1Cc1ccccc1 | 225.0
- isopropyl: CC(C)C1CCN(Cc2ccccc2)C(=O)C1 | CC(C)C1CCN(Cc2ccccc2)C(=[OH+])C1 | 225.3
- acetyl: CC(=O)C1CCN(Cc2ccccc2)C(=O)C1 | CC(=O)C1CCN(Cc2ccccc2)C(=[OH+])C1 | 225.4
- methoxycarbonyl: COC(=O)C1CCN(Cc2ccccc2)C(=O)C1 | COC(=O)C1CCN(Cc2ccccc2)C(=[OH+])C1 | 225.7
- dimethylamino: CN(C)C1CCN(Cc2ccccc2)C(=O)C1 | CN(C)C1CCN(Cc2ccccc2)C(=[OH+])C1 | 225.9
- aminomethyl: NCC1CCN(Cc2ccccc2)C(=O)C1 | NCC1CCN(Cc2ccccc2)C(=[OH+])C1 | 227.0

- trifluoromethoxy: COC(O)COC(F)(F)F | C[OH+]C(O)COC(F)(F)F | 188.1
- fluoro: COC(O)CF | C[OH+]C(O)CF | 190.0
- difluoromethyl: COC(O)CC(F)F | C[OH+]C(O)CC(F)F | 192.1
- 4-nitrophenyl: COC(O)Cc1ccc([N+](=O)[O-])cc1 | C[OH+]C(O)Cc1ccc([N+](=O)[O-])cc1 | 192.5
- bromo: COC(O)CBr | C[OH+]C(O)CBr | 192.6
- 4-cyanophenyl: COC(O)Cc1ccc(C#N)cc1 | C[OH+]C(O)Cc1ccc(C#N)cc1 | 193.0
- ethynyl: C#CCC(O)OC | C#CCC(O)[OH+]C | 193.7
- methyl: CCC(O)OC | CCC(O)[OH+]C | 195.1
- 4-pyridyl: COC(O)Cc1ccncc1 | C[OH+]C(O)Cc1ccncc1 | 195.3
- vinyl: C=CCC(O)OC | C=CCC(O)[OH+]C | 195.8
- cyclobutyl: COC(O)CC1CCC1 | C[OH+]C(O)CC1CCC1 | 196.4
- 4-chlorophenyl: COC(O)Cc1ccc(Cl)cc1 | C[OH+]C(O)Cc1ccc(Cl)cc1 | 198.1
- fluoromethyl: COC(O)CCF | C[OH+]C(O)CCF | 198.4
- chloromethyl: COC(O)CCCl | C[OH+]C(O)CCCl | 198.7
- methoxy: COCC(O)OC | COCC(O)[OH+]C | 199.4
- dimethylphosphino: COC(O)CP(C)C | C[OH+]C(O)CP(C)C | 202.2
- 4-methylphenyl: COC(O)Cc1ccc(C)cc1 | C[OH+]C(O)Cc1ccc(C)cc1 | 202.8
- hydroxymethyl: COC(O)CCO | C[OH+]C(O)CCO | 205.3
- acetyl: COC(O)CC(C)=O | C[OH+]C(O)CC(C)=O | 206.0
>>>

# Exercise
Copy the lines further up from the one with "ethynyl: C#CCC(O)OC" on.

# Solution
- ethynyl: C#CCC(O)OC | C#CCC(O)[OH+]C | 193.7
- methyl: CCC(O)OC | CCC(O)[OH+]C | 195.1
- 4-pyridyl: COC(O)Cc1ccncc1 | C[OH+]C(O)Cc1ccncc1 | 195.3
- vinyl: C=CCC(O)OC | C=CCC(O)[OH+]C | 195.8
- cyclobutyl: COC(O)CC1CCC1 | C[OH+]C(O)CC1CCC1 | 196.4
- 4-chlorophenyl: COC(O)Cc1ccc(Cl)cc1 | C[OH+]C(O)Cc1ccc(Cl)cc1 | 198.1
- fluoromethyl: COC(O)CCF | C[OH+]C(O)CCF | 198.4
- chloromethyl: COC(O)CCCl | C[OH+]C(O)CCCl | 198.7
- methoxy: COCC(O)OC | COCC(O)[OH+]C | 199.4
- dimethylphosphino: COC(O)CP(C)C | C[OH+]C(O)CP(C)C | 202.2
- 4-methylphenyl: COC(O)Cc1ccc(C)cc1 | C[OH+]C(O)Cc1ccc(C)cc1 | 202.8
- hydroxymethyl: COC(O)CCO | C[OH+]C(O)CCO | 205.3
- acetyl: COC(O)CC(C)=O | C[OH+]C(O)CC(C)=O | 206.0

Multiple Listing Service (The MLS)
"The heartbeat of the real estate industry"Criminal History Lookup- At No Cost!
domii® is the industry leading mobile app for MLSs and Realtors® Nationwide.
In fact, domii® is unrivaled in our committment to YOU!
We’ve taken agent safety and data compliance to the next level. As one of our Affiliate MLSs or Realtor® Organizations you have the opportunity to adopt domii® as YOUR Mobile App at ZERO cost.
Now, you can provide all of your members the value of domiiDetect™ and domiiVerify™ helping your agents stay safe, maintain compliance, and be well-informed, at ZERO cost to you or your members.
domiiDetect™ and domiiVerify™ are Free
- domiiDetect™ is our Criminal History look-up feature. We make staying safe our number one priority for agents. Agents can research a potential client for a nefarious background on-demand, for instant reporting of prior convictions, watch lists, sex offenders, and more. domiiDetect™ provides the information agents need to assess personal risk and stay safe BEFORE they go to an appointment.
- domiiVerify™ provides instant Federal Do-Not-Call compliance with our on-demand look-up tool. As a valuable productivity bonus, domii® also warns agents if the number is assigned to a burner phone or associated with scams and provides a fraud score ranging from zero to 100%.

- domiiIntel™ is our on-demand prospecting feature available for agents. Subscribing agents can instantly research property data, detailed homeowner contact information, and save for follow-up as their very own prospect lead. domii® instantly delivers public data including the owner name, phone, email, home value, mortgage, purchase price, property taxes, sales history, lot lines, instant valuation… over 100 data points on-demand!
“Imagine driving by an vacant home and being able to contact the owner instantly! The on-demand data is amazing. Thanks for making this app.”
Jeff, Manchester, NH
“Knowing that I can type in someone’s name and number, and know instantly if they have a criminal history for free is most generous. Thank you for caring”
Lara, Hanover, NH
domii® is always reaching out to organizations, MLSs, and large brokerage firms to affiliate with, adding value to their member benefits and to help keep their agents safe and out of harm’s way.
domii®‘s Value Add is Your Value Add
at no cost to anyone!
- YOUR domii® Mobile App Connects Agents + Consumers + Industry Professionals to Your MLS = Your Value Add
- YOUR domii® Mobile App provides the tools for Member Safety with domiiDetect™ and domiiVerify™ = Your Value Add
- YOUR domii® Mobile App provides your agents access to unrivaled prospecting data with domiiIntel™ = Your Value Add
- YOUR domii® Mobile App provides – Open House Sign In, Testimonial Platform, + OVER 100 features = Your Value Add

or simply call us at: (833) 366-4446
domii® The Ultimate Mobile App for all your members!
Open House Sign-in

Contact us or request a live demo…
domii® Pricing
domii® Prospecting Tools FREE with PROMO CODE
domiiDetect™, domiiVerify™, domiiNexus™, plus a FREE trial of domiiIntel™.
domii® Prospecting Tools: $19/month
domiiDetect™, domiiVerify™, domiiNexus™, plus 10 inquiries on domiiIntel™ per month.
domii® Prospecting Tools: $49/month
domiiDetect™, domiiVerify™, domiiNexus™, plus UNLIMITED inquiries on domiiIntel™ per month.
domii® Tier 2: $149/month
60 Seller Prospects per month, PLUS domiiDetect™, domiiVerify™, domiiNexus™, domiiIntel™, AND our 100+ productivity, real estate tools.
domii® Tier 3: $199/month
80 Seller Prospects per month, PLUS domiiDetect™, domiiVerify™, domiiNexus™, domiiIntel™, AND our 100+ productivity, real estate tools.
domii® Tier 4: $249/month
100 Seller Prospects per month, PLUS domiiDetect™, domiiVerify™, domiiNexus™, domiiIntel™, AND our 100+ productivity, real estate tools.
domii® Tier 5: $299/month
150 Seller Prospects per month, PLUS domiiDetect™, domiiVerify™, domiiNexus™, domiiIntel™, AND our 100+ productivity, real estate tools.